My name is Nikki Mather. I am a Board Certified Lactation Consultant (IBCLC) who specialises in support families with all feeding methods, and help navigate the challenges which families face every day with feeding their babies. I offer support on Zoom and in person in the North West of England primarily in Cheshire, Greater Manchester and Merseyside.
Have you been told your breastfeeding latch great (or bottle if that’s your chosen method) yet you still have challenges with reflux, colic, wind, CMPA, allergies?
This is a little different to my usual blog musings. It’s a little close to heart for many of us working in the infant feeding realms you see, and we witness these things happen in our day to day work.
Infant feeding is such an important part of our parenting journey and due to the cuts and lack of funding in infant feeding, this leaves so few people trained in basic breastfeeding support, let alone the complex stuff which comes up, parents are often left wondering what they might be able to do to improve their situation without the support to do so. If you think breastfeeding support is lacking, bottle feeding support is non-existent. Support for people wishing to feeding their babies as non-gestational parents even less support as training is lacking so much in the world of infant feeding as a whole, everyone can be left in the dark and not knowing where to turn for support when babies need feeding.
We find Facebook groups are full of peer support in the form of mum to mum and parenting groups offering words of encouragement, support and chat 24 hours a day which is great for moral support and a virtual hug at 3am when things are just exhausting.
Somebody else is also on the twilight shift, trying to crack that perfect latch. We also witness within those groups parents and babies who need individualised support, which is face to face and from a specialist. One example, quite frankly a scary one, is to see parents of extremely underweight babies told to “just breastfeed, hun”, with no concern or request for review from a healthcare professional, breastfeeding counsellor or IBCLC. Latching onto the bottle is also tricky for some babies with reflux, colic, CPMA and allergies being overdiagnosed by the second.
What often happens far too frequently (just reading Facebook groups is enough to gather evidence on this) is that across the UK, no real assessment occurs, any of the parents concerns are not listened to and are often dismissed or trivialised, and you just have to continue because your baby’s latch is fine…
More and more frequently we hear of peer supporters, Breastfeeding Counsellors, IBCLCs, midwives, health visitors and even dentists telling parents to ” just feed feed feed”. This information is all fine and well for a term baby who is drinking well at the breast and having frequent wet and dirty nappies and gaining weight. Feed the baby is always the first rule, but fed is not best as Dr Amy Brown discusses here.
On the other end of the spectrum, blanket infant feeding information is not so ok when the opposite is happening and the signs parents are reporting show a baby who isn’t transferring milk as well as they could. What are parents to do? Where do they turn when they’ve already consulted *insert infant feeding person or Professional* and been told all is well when the actual evidence says differently? Assessment of medical history, observing an entire feed, taking a history of pregnancy, birth and what has happened up to now and analysing all of this cannot be done in a 15 minute session.
Is baby drinking well and regularly – 8-12 times a day?
Are you and baby comfortable and attaching well at the breast, chest or bottle in a position which works for you?
Has anybody observed a full feed to check this and reassure you and explain how to recognise the signs your baby is transferring milk well? How many wet and dirty nappies? Are you and your baby getting sleep between feeds? Are their hands relaxed and open, and does your baby sleep after a feed?
Is baby coughing, spluttering during feeds or refusing to feed?
Has reflux, CMPA, allergies been diagnosed or has your baby been prescribed medication or specialist formula?
As a general rule of thumb, a newborn baby in the first 6-8 weeks of life who is hydrated and feeding well will:
- have 6-8 wet nappies per day,
- a minimum of 2 dirty nappies per day (3/4 or more is also normal) of good consistency and colour,
- show signs of relaxation (hands unclasped and floppy) towards the end of a feed,
- sleep well between feeds or remain peaceful and are calm if they remain awake for a time afterwards.
Feeding plans written by Lactation Consultants are sometimes put in place where babies have a tricky start because of their birth situations, a delay in milk coming in or anatomical issues like tongue tie or cleft palate. Babies may be gaining too little or too much weight. Where a large weight loss in the early days occurs, those short term combination feeding plans are valuable in protecting milk supply and reduce the risk of deydration and the problems that could occur. Pumping and breastfeeding, an element of topping up with expressed breastmilk or artifical infant milk can support the dyad when early signs of problems haven’t been recognised
Sometimes babies will be finger feeding and breastfeeding or bottle feeding, syringe feeding or using an SNS. A combination of all of these methods is sometimes used – which can be utterly confusing for somebody who isn’t trained in using supplemental support and may dismiss their validity. Triple feeding is one of the most difficult plans to set but is sometimes a short term necessity.
Which qualifications are held by the people providing you with infant feeding support? There are several examples in other blogs about the difference between a peer supporter, a Breastfeeding Counsellor and a IBCLC. And even between all of those roles, there are vast differences across the country in the training and experience each individual may have.
It is important to note that whilst some areas have specialist trained midwives and h
ealth visitors, many areas do not and parents with infant feeding problems should be referred to somebody who can assess infant feeding where a problem arises because it is not all about the latch. I recently met a “Infant Feeding Specialist Health Visitor” who openly admitted she had only ever done the BFI 3 day training at her local hospital several years ago (this is now a 5 day course)
As a new parent, you and your baby are learning, you are getting to know each other and how these things work for you personally. Knowing where to find the correct support for individual situations, tailored to you, as well as the basic information about infant feeding is important to your journey.
Funds are cut continually and services are overstretched in maternity and community health visiting. This often results in nobody being qualified, no specialist training in infant feeding or assessment (remembering experience and training are not equal across the country). Throughout the training I have attended myself over the years, it is often relayed to us that should we see something that is beyond our remit, referral pathways to somebody else who can provide additional help should be the next step. If you do not know the answer, if you need more help, if you aren’t trained, say so, and appropriately refer to somebody who is.
In an ideal world that’s how it should work…..instead a quick peek is had and parents are often told “you’re baby’s latch is GREAT!” because the subtle differences between a baby hanging out at the breast receiving very little and a baby feeding effectively are missed by the untrained or inexperienced eye. Parents then believe they’re doing all they can and when things don’t go to plan they have no explanation because somebody told them things were perfect.
Below you will find highlighted some of things we see and hear in our work with parents and babies in lactation support.
Your baby’s latch is great…..
- Your nipples look like a brand new Heather Shimmer and feel as though they may fall off if you ever feed your baby again, yet your baby’s latch is great.
- Your baby is coughing, spluttering and refusing to drink from bottle
- Your latch is great when you feel like a cheese grater is attached to your breast and you are convinced a vice would be less painful.
- Bleeding, agonising, lacerated nipples – your latch is great!!!
- Your baby’s latch is great if they stop feeding due to ‘fast letdown’
- Your baby’s red book shows slow or static weight gain, and baby’s latch is great.
- Your shoulders ache as your baby feeds for an hour and comes back to nurse again after a 15 minute break, the latch is great!
- Your baby hasn’t slept in the first 72 hours hours of life for more than 5 minutes at once, your baby’s latch is great.
- Your baby has slept soundly for 8 hours and fed 4 times today, your latch is great.
/*
Sr2LWO6 (Fm-3m), L = V, Cr, Mn, Fe and Co (calculated, ±0.7 kcal/mol per atom)

compound	a (Å)	L–O distance (Å)	formation energy from the elements (kcal/mol)
Sr2VWO6	7.843	1.99	-667
Sr2CrWO6	7.800	1.96	-647
Sr2MnWO6	8.005	2.10	-646
Sr2FeWO6	7.911	2.04	-619
Sr2CoWO6	7.899	2.04	-611

* * *

Sr2JBiO6 (Fm-3m), J = Ce, Sm, Gd and Dy (±0.03 eV per atom)

Sr2CeBiO6: a 8.678 Å; energy of formation -25.39 eV per formula unit. Sr2SmBiO6: a 8.545 Å; energy of formation -25.55 eV per formula unit. Sr2GdBiO6: a 8.506 Å; energy of formation -25.77 eV per formula unit. Sr2DyBiO6: a 8.458 Å; energy of formation -26.23 eV per formula unit.

* * *

Sr2CeEO6 (Fm-3m), E = Ti, Zr and Hf (±0.03 eV/atom)

compound   a (Å)  volume per formula unit (Å³)  E–O distance (Å)  formation energy from the elements (eV/atom)
Sr2CeTiO6  8.256  140.7                         1.94              -3.393
Sr2CeZrO6  8.511  154.1                         2.07              -3.460
Sr2CeHfO6  8.492  153.1                         2.06              -3.496

* * *

Sr2MO4 (I4/mmm), M = Ti, Zr and Hf

compound,a (Å),c (Å),volume per formula unit (Å³),M–O distance (Å),energy of formation (eV/atom)
Sr2TiO4,3.871,12.526,93.9,1.94,-3.389
Sr2ZrO4,4.100,12.717,106.9,2.05,-3.461
Sr2HfO4,4.079,12.712,105.8,2.04,-3.514
*/
Back to the page.
- You’ve seen no dirty nappies for 3 days, your latch is great.
- Wet nappies are few, but your latch is great.
- Five minute feeds and hour long naps before hunger strikes again, your latch is great.
- You’ve only eaten once today and had no rest between feeds, you’re doing great and so is your latch!
- After a big, wide attachment which you’ve nailed with military precision, your baby slips to the end of your nipple, and so your latch is great.
- No swallowing and lots of sucks, your baby’s latch is great.
- Nipple in babies mouth? Your latch is great!
From Alice: your breast is so swollen-full of milk that your nipple won’t fit in your babies mouth, but your latch is great.
You might recognise some of these scenarios or feel you’d like to add to this list, contact me if you’d like to add your own.
Finding the support you need can be difficult and sometimes confusing for new parents who are not sure who is and is not qualified to provide basic support or when things might need more specialist help. Some areas are a postcode lottery with infant services being cut and training stopped. There are some great places to find support across the UK from online resources, national breastfeeding helplines and asking parents for reviews of those services local to you. Effective feeding signs are the key to success, not what your breastfeeding latch looks like to somebody else.